Friday, February 22, 2013



The text is interrupted here by simulation data:
=====
Relaxed crystal structure (calculated, machine-learned potential, ±0.05 eV per atom)

KCN
Space group P1 (No. 1), 6 atoms in the conventional cell
Cell: a = 4.255 Å, b = 4.455 Å, c = 8.158 Å, α = 105.32 °, β = 90.50 °, γ = 117.25 °
K ×1 at 0.7093 0.4390 0.7541; neighbours 5 N at 2.82–3.33 Å
K ×1 at 0.2974 0.5813 0.2595; neighbours 4 N at 2.82–3.08 Å
C ×1 at 0.9596 0.9350 0.5485; neighbours 1 N at 1.17 Å
C ×1 at 0.5732 0.1139 0.0509; neighbours 1 N at 1.17 Å
N ×1 at 0.0556 0.0852 0.4452; neighbours 1 C at 1.17 Å, 5 K at 2.82–3.33 Å
N ×1 at 0.4048 0.8457 0.9417; neighbours 1 C at 1.17 Å, 4 K at 2.82–3.17 Å
Volume 65.5 Å³ per formula unit, formation energy -1.21 eV per formula unit
=====
The text goes on here.

Would you now know shinchonji exactly?

Next comes a data listing. The text continues afterwards.
/*
Crystal structures (computed, ±0.7 kcal/mol per atom)

CuGaTe2
Space group R3m (No. 160), 12 atoms in the conventional cell
Cell: a = 4.258 Å, c = 20.669 Å
Ga ×3 at 0.3333 0.6667 0.1582; neighbours 4 Te at 2.52–2.72 Å
Cu ×3 at 0.0000 0.0000 0.0083; neighbours 4 Te at 2.52–2.64 Å
Te ×3 at 0.6667 0.3333 0.2141; neighbours 1 Cu at 2.64 Å, 3 Ga at 2.72 Å
Te ×3 at 0.3333 0.6667 0.0362; neighbours 1 Ga at 2.52 Å, 3 Cu at 2.52 Å
Volume 108.2 Å³ per formula unit, formation energy -30 kcal/mol
Same arrangement of atoms: CdHgSe2, AlGaAs2, HgMnS2, ZnSnAs2

CuGaTe2
Space group I-42d (No. 122), 16 atoms in the conventional cell
Cell: a = 6.002 Å, c = 11.936 Å
Ga ×4 at 0.5000 0.5000 0.0000; neighbours 4 Te at 2.62 Å
Cu ×4 at 0.0000 0.0000 0.0000; neighbours 4 Te at 2.57 Å
Te ×8 at 0.7428 0.7500 0.6250; neighbours 2 Cu at 2.57 Å, 2 Ga at 2.62 Å
Volume 107.5 Å³ per formula unit, formation energy -36 kcal/mol
Same arrangement of atoms: MnGeP2, MgSnP2, BeSiP2, CdSnSb2

CuZn2GaTe4
Space group I-42m (No. 121), 16 atoms in the conventional cell
Cell: a = 6.047 Å, c = 12.040 Å
Zn ×4 at 0.0000 0.5000 0.2500; neighbours 4 Te at 2.63 Å
Ga ×2 at 0.0000 0.0000 0.5000; neighbours 4 Te at 2.62 Å
Cu ×2 at 0.0000 0.0000 0.0000; neighbours 4 Te at 2.58 Å
Te ×8 at 0.2473 0.2473 0.1228; neighbours 1 Cu at 2.58 Å, 1 Ga at 2.62 Å, 2 Zn at 2.63 Å
Volume 220.1 Å³ per formula unit, formation energy -91 kcal/mol
Same arrangement of atoms: CuMn2InSe4, Zn2CuInS4, AgCd2InTe4, MnAg2SnTe4
*/
(end of the data)

Today, I want to tell you about 'Two kinds of spiritual seeds'

-- calculated results --
/*
Crystal structures (computed, ±0.05 eV per atom)

Ca2MnSbO6
Space group P2_1/m (No. 11), 20 atoms in the conventional cell
Cell: a = 5.495 Å, b = 7.569 Å, c = 5.585 Å, β = 93.72 °
Ca ×2 at 0.9800 0.2500 0.9415; neighbours 8 O at 2.33–2.70 Å
Ca ×2 at 0.4940 0.2500 0.4602; neighbours 8 O at 2.31–2.75 Å
Mn ×2 at 0.0000 0.5000 0.5000; neighbours 6 O at 1.95–2.24 Å
Sb ×2 at 0.5000 0.5000 0.0000; neighbours 6 O at 1.94–1.99 Å
O ×2 at 0.6009 0.7500 0.9646; neighbours 2 Sb at 1.99 Å, 2 Ca at 2.33–2.40 Å
O ×2 at 0.0782 0.2500 0.5328; neighbours 2 Mn at 1.95 Å, 2 Ca at 2.35–2.38 Å
O ×4 at 0.1998 0.5472 0.7956; neighbours 1 Mn at 1.96 Å, 1 Sb at 1.98 Å, 3 Ca at 2.38–2.75 Å
O ×4 at 0.3184 0.9515 0.2787; neighbours 1 Sb at 1.94 Å, 1 Mn at 2.24 Å, 3 Ca at 2.31–2.63 Å
Volume 115.9 Å³ per formula unit, formation energy -25.45 eV per formula unit

---

MgNi6Fe7O16
Space group Cm (No. 8), 60 atoms in the conventional cell
Cell: a = 10.249 Å, b = 5.908 Å, c = 10.341 Å, β = 108.63 °
Mg ×2 at 0.6764 0.0000 0.0615; neighbours 6 O at 2.07–2.15 Å
Fe ×2 at 0.9936 0.0000 0.0248; neighbours 4 O at 1.86–1.97 Å, 1 Fe at 2.32 Å
Fe ×2 at 0.9155 0.0000 0.7881; neighbours 6 O at 2.00–2.22 Å, 1 Fe at 2.32 Å
Fe ×4 at 0.6767 0.7492 0.3162; neighbours 6 O at 1.96–2.09 Å
Fe ×2 at 0.8674 0.5000 0.1380; neighbours 4 O at 1.89–1.92 Å
Fe ×4 at 0.6815 0.7294 0.8196; neighbours 6 O at 2.01–2.26 Å
Ni ×2 at 0.9264 0.0000 0.3149; neighbours 6 O at 1.99–2.12 Å
Ni ×2 at 0.6688 0.0000 0.5587; neighbours 6 O at 2.04–2.16 Å
Ni ×4 at 0.9282 0.2600 0.5549; neighbours 6 O at 2.05–2.18 Å
Ni ×2 at 0.6767 0.5000 0.5614; neighbours 6 O at 2.01–2.07 Å
Ni ×2 at 0.9289 0.5000 0.8175; neighbours 6 O at 2.04–2.13 Å
O ×2 at 0.5646 0.0000 0.1986; neighbours 3 Fe at 1.92–2.03 Å, 1 Mg at 2.09 Å
O ×2 at 0.7996 0.0000 0.4394; neighbours 4 Ni at 2.09–2.13 Å, 2 Fe at 2.09 Å
O ×4 at 0.5604 0.7415 0.4426; neighbours 4 Ni at 2.01–2.12 Å, 1 Fe at 2.03 Å
O ×4 at 0.7955 0.2375 0.1956; neighbours 2 Fe at 1.89–2.00 Å, 1 Ni at 2.06 Å, 1 Mg at 2.07 Å
O ×2 at 0.7966 0.5000 0.4398; neighbours 3 Ni at 2.02–2.05 Å, 2 Fe at 2.08 Å
O ×2 at 0.5629 0.5000 0.2148; neighbours 3 Fe at 1.86–1.96 Å, 1 Ni at 1.99 Å
O ×2 at 0.7964 0.0000 0.9288; neighbours 4 Fe at 1.95–2.18 Å, 1 Mg at 2.12 Å
O ×2 at 0.5492 0.0000 0.6852; neighbours 4 Ni at 2.06–2.11 Å, 2 Fe at 2.26 Å
O ×4 at 0.5508 0.7493 0.9288; neighbours 3 Fe at 1.97–2.22 Å, 1 Ni at 2.04 Å, 1 Mg at 2.15 Å
O ×4 at 0.7990 0.2559 0.6866; neighbours 2 Fe at 2.00–2.10 Å, 4 Ni at 2.07–2.18 Å
O ×2 at 0.5469 0.5000 0.6789; neighbours 3 Fe at 2.02–2.14 Å, 3 Ni at 2.07–2.12 Å
O ×2 at 0.8085 0.5000 0.9423; neighbours 3 Fe at 1.92–2.02 Å, 1 Ni at 2.05 Å
Volume 296.7 Å³ per formula unit, formation energy -45.57 eV per formula unit

---

WCl3O
Space group Cm (No. 8), 40 atoms in the conventional cell
Cell: a = 14.885 Å, b = 14.906 Å, c = 3.855 Å, β = 90.38 °
W ×2 at 0.0990 0.0000 0.0600; neighbours 2 O at 1.74–2.12 Å, 4 Cl at 2.30–2.41 Å
W ×4 at 0.5000 0.9007 0.4427; neighbours 2 O at 1.74–2.12 Å, 4 Cl at 2.30–2.41 Å
W ×2 at 0.9010 0.0000 0.9542; neighbours 2 O at 1.74–2.12 Å, 4 Cl at 2.30–2.41 Å
Cl ×4 at 0.7905 0.8936 0.0182; neighbours 1 W at 2.30 Å
Cl ×2 at 0.6263 0.0000 0.5142; neighbours 2 W at 2.41 Å
Cl ×4 at 0.6070 0.7907 0.5115; neighbours 1 W at 2.30 Å
Cl ×4 at 0.5000 0.3730 0.0070; neighbours 2 W at 2.41 Å
Cl ×2 at 0.3737 0.0000 0.5073; neighbours 2 W at 2.41 Å
Cl ×4 at 0.2095 0.8936 0.9961; neighbours 1 W at 2.30 Å
Cl ×4 at 0.3931 0.2093 0.5074; neighbours 1 W at 2.30 Å
*/
The page goes on here.

The word regarding the seed in Mt 13:24-30 is the parable Jesus said what he had fulfilled in the First Coming and what he will fulfill in the Second Coming.
 -First, let us exam what was fulfilled in the First Coming.
God came to Jeremiah 2,600 years ago and said what He would fulfill in the future, the days are coming, when I will plant the kingdoms of Israel and Judah with the offspring of people and of animals (Jer 31:27).
After about 600 years from that time, God who prophesied to Jeremiah came to Jesus (Jn 1:32, Mt 3:16) and sowed the seeds (the offspring of people, good seeds) in the field (Israel) through Jesus, and also his enemy came and sowed weeds, the offspring of animals, in the same field.
This animal stands for the Pharisees and the teachers of the law, pastors.
Why are they animals? They are like animals, because they are ignorant pastors who don't know God, the Son of God, and the Word. (Pr 30:2-4, Is 56:10-12, Ma 23:33)

Jesus sowed good seeds, the seeds of God (Mt 13:24,27), the Pharisees and the teachers of the law sowed weeds, the seeds of devil (Mt 13:25,39).
What is the seed? The word of God is the seed of God (Lk 8:11), the word of devil is the seed of devil. The spirit sowed his seed through his pastor. The place where it is sewed is the mind of man in the church (Cor 3:9, 16).
It was the kingdoms of Israel and Judah (Jerusalem) the seeds were sowed at that time. Why did Jesus speak about the seed, the secrets of kingdom of heaven, in parables?
God prophesied in psalm that he would utter hidden things from of old in parables and send them to the next generation (Ps 78:2), after 1,000 years from that time, Jesus came and fulfilled the prophesy by telling the secrets of kingdom of heaven in parables (Mt 13:34-35).
 Another purpose that he spoke in parables is to hide the secrets from his enemy.

If you can't understand this parable, you can’t be forgiven and saved, and you will become an enemy. (Mt 13:1-13, Mk 4:10-13)
 It is the Second Coming, the time when those secrets are fulfilled, the secrets are no longer spoken figuratively (Jn 16:25, Cor 13-8-12).

There is no reason that the secrets are spoken in parable, because the entities of
prophesy appeared.

 -Next, let us exam the things in the future, in the Second Coming and the harvest.
The sown good seeds are to be the sons of the kingdom and the weeds are to be the sons of the evil one. (Mt 13:37-38)
The harvest is the end of the age, the harvesters are angels, and the sharp sickles in the angel’s hand are the saints who have the word of God. (Mt 13:37-40, Rv 14:14-20)

There are two kinds of people. One is the wheat-saints who have the seed of the word of God in their hearts. Another is the weed-converts who have the seed of the word of devil in their hearts.
First, the weeds are tied to be burned in the harvest.  (Mt 13:30)
Who ties them? Their pastors. Where are they tied? In their churches.
The tied ones are the sons of the devil who are born with the seed of the devil. (Mt 23:13), and those are to be thrown in the fire of hell (Mt 13:38-43).
And then, the wheat, the sons of God, are gathered into the barn of God, that is Mount Zion (Mt 13;30, Rv 14:1). Those are the people who are saved in the harvest.

As the word of Jesus, in the Second Coming, you have to believe the word of harvesters, the savers, and be harvested into the place where there is salvation, rather than listening to your pastor (Rv 14:1-4,14-16, Rv 1:3).


  1. This is a harvest time. I am so blessed to come to Shinchonji where there is a way, life, truth.
